# Exercise
One line below contains "13.240 Å,". Quote it in full.

# Given
=====
# Crystal structures (calculated, machine-learned potential, ±0.05 eV per atom)

### Nb3Ni
Space group Fm-3m (No. 225), 16 atoms in the conventional cell
Cell: a = 6.361 Å
Nb ×4 at 0.0000 0.0000 0.0000
Nb ×8 at 0.7500 0.2500 0.7500
Ni ×4 at 0.0000 0.0000 0.5000
Volume 64.3 Å³ per formula unit, formation energy 0.06 eV per formula unit
Same arrangement of atoms: Rb3Sb, V3Os, Rb3Zr, MgY3

### MgCuH4O2F2
Space group P1 (No. 1), 10 atoms in the conventional cell
Cell: a = 2.873 Å, b = 6.570 Å, c = 6.664 Å, α = 66.59 °, β = 79.52 °, γ = 87.68 °
Mg ×1 at 0.8557 0.5406 0.4507
Cu ×1 at 0.0818 0.0677 0.9560
H ×1 at 0.6639 0.2975 0.1646
H ×1 at 0.3335 0.8440 0.7129
H ×1 at 0.3725 0.7171 0.9646
H ×1 at 0.8478 0.0709 0.3129
O ×1 at 0.1862 0.8234 0.8640
O ×1 at 0.9345 0.2020 0.1731
F ×1 at 0.2817 0.3866 0.6572
F ×1 at 0.4426 0.5501 0.2441
Volume 113.4 Å³ per formula unit, formation energy -13.94 eV per formula unit

### Fe4O5
Space group Cmcm (No. 63), 36 atoms in the conventional cell
Cell: a = 2.885 Å, b = 9.718 Å, c = 12.496 Å
Fe ×4 at 0.0000 0.0000 0.5000
Fe ×8 at 0.0000 0.2604 0.3837
Fe ×4 at 0.5000 0.0029 0.2500
O ×4 at 0.0000 0.1590 0.2500
O ×8 at 0.0000 0.3570 0.9557
O ×8 at 0.0000 0.0947 0.8570
Volume 87.6 Å³ per formula unit, formation energy -14.00 eV per formula unit

### NaInSn2
Space group P2_12_12_1 (No. 19), 16 atoms in the conventional cell
Cell: a = 6.279 Å, b = 6.481 Å, c = 11.402 Å
Na ×4 at 0.3847 0.1232 0.5654
In ×4 at 0.1041 0.4124 0.8905
Sn ×4 at 0.2751 0.2260 0.2641
Sn ×4 at 0.4359 0.1147 0.8772
Volume 116.0 Å³ per formula unit, formation energy -0.73 eV per formula unit

### CH6N4O3
Space group P1 (No. 1), 14 atoms in the conventional cell
Cell: a = 4.765 Å, b = 5.696 Å, c = 7.198 Å, α = 106.87 °, β = 105.05 °, γ = 98.06 °
H ×1 at 0.9834 0.1634 0.2834
H ×1 at 0.8967 0.0631 0.6642
H ×1 at 0.4553 0.1278 0.7043
H ×1 at 0.5337 0.5261 0.5783
H ×1 at 0.4742 0.6320 0.5554
H ×1 at 0.7152 0.2555 0.9061
C ×1 at 0.8875 0.6564 0.3076
N ×1 at 0.8521 0.4417 0.2282
N ×1 at 0.2786 0.6185 0.9464
N ×1 at 0.3604 0.8172 0.9664
N ×1 at 0.9021 0.9068 0.3933
O ×1 at 0.6677 0.2045 0.7594
O ×1 at 0.0365 0.9744 0.6053
O ×1 at 0.0859 0.0353 0.3127
Volume 175.6 Å³ per formula unit, formation energy -3.34 eV per formula unit

### MgIn2Se4
Space group P2_1/c (No. 14), 28 atoms in the conventional cell
Cell: a = 3.886 Å, b = 12.723 Å, c = 13.240 Å, β = 98.91 °
Mg ×4 at 0.7311 0.6210 0.9356
In ×4 at 0.8003 0.6057 0.5807
In ×4 at 0.3455 0.6507 0.1992
Se ×4 at 0.8039 0.5221 0.1166
Se ×4 at 0.6587 0.5349 0.3796
Se ×4 at 0.8567 0.7147 0.7588
Se ×4 at 0.2500 0.7508 0.5166
Volume 161.7 Å³ per formula unit, formation energy -5.79 eV per formula unit

### Mg14AlSn
Space group P-6m2 (No. 187), 16 atoms in the conventional cell
Cell: a = 6.306 Å, c = 10.273 Å
Mg ×3 at 0.9981 0.4991 0.0000
Mg ×3 at 0.9990 0.4995 0.5000
Mg ×6 at 0.1662 0.8338 0.2461
Mg ×2 at 0.6667 0.3333 0.2498
Al ×1 at 0.0000 0.0000 0.0000
Sn ×1 at 0.0000 0.0000 0.5000
Volume 353.8 Å³ per formula unit, formation energy -0.33 eV per formula unit
Same arrangement of atoms: RbMg14Cr, Mg14AlSi, LiMg14Ce, Mg14NbV

### NaFeS2O2
Space group P2/c (No. 13), 12 atoms in the conventional cell
Cell: a = 6.559 Å, b = 4.499 Å, c = 6.790 Å, β = 114.72 °
Na ×2 at 0.5000 0.8334 0.2500
Fe ×2 at 0.0000 0.2483 0.2500
S ×4 at 0.1725 0.6604 0.5023
O ×4 at 0.7542 0.9580 0.0926
Volume 91.0 Å³ per formula unit, formation energy -5.79 eV per formula unit

# Crystal structures (±1.2 kcal/mol per atom)

### CaDyMnSnO6
=====

# Solution
Cell: a = 3.886 Å, b = 12.723 Å, c = 13.240 Å, β = 98.91 °